Sunday, 29 March 2015

Open the floodgates


I often see a lot of unusual presenting problems on GP, and having watched a couple of those Channel 5 programmes "GPs: Behind Closed Doors" I can certainly say that there doesn't seem to be much exaggeration...

On Friday I had a very strange day. The roof was leaking a strange yellow coloured fluid quite heavily for the morning, and I couldn't be moved to another room as there were no others available. We are part of a multi story complex, so I was worried it might be urine, but I definitely hope it wasn't! It certainly didn't have the smell at least. Either way, trying to explain the hodgepodge of buckets I had created on the floor to try and collect as much of the (large) quantity of water which whooshed down every 5-10 minutes, and all the paper towels I was (unsuccessfully) trying to use to dam the errant fluid from the patient's shoes. 

In this ridiculous situation I had to consult all morning until I got to move room (when one came free) in the afternoon. Among the other patients, I had a lady who was convinced that she had high blood pressure because every time she touched something after walking for a while at home she got a shock (feeling all the high pressure coming out of her body). It took all my persuasive powers to convince her that her new carpet (Sherlock Holmes right here!) and the phenomenon of static electricity was to blame. This consult was followed by a lady who was concerned as sometimes she woke up and her arm felt as though it was 'dead' and she was worried it would fall off. She had recently come to the UK from another country, so trying to explain that this was a normal phenomenon was complicated by trying to use a telephone translation service.

I was getting quite frustrated throughout the morning, mostly due to the roof leaking all over me and my patients rather than due to the patients coming in, and my final patient must have sensed this. After talking about their problems they asked me if I had ever considered Islam as a religion as I was a very good listener. I didn't really want to get into a religious discussion and tried to deflect the question, as I wanted to get off to lunch by this point. Stranger still, in the afternoon after dealing with another patient's issues (a ganglion of the wrist)  she handed be a leaflet on Christianity and asked me if I had accepted Jesus into my life. Perhaps it was the weather, or the time of year, but you couldn't have written a better script for an absurd day!

Either way, I only have a few more days of GP life left, and then I am onto my next placement. I am looking forward to a change in scenery and pace!

In other news I have been offered a training post in Emergency Medicine for the next years, which is very exciting. This is what I think I want to do with my career in the future, and I am looking forward to getting back to the exciting hospital medicine!!!

Tuesday, 24 March 2015

Pregnant but you don't know it


Had a patient present a few weeks ago who reported she had not had a period this month. On questioning she was adamant she couldn't be pregnant as hadn't had sex recently, but agreed to do a pregnancy test for me. Unsurprisingly this test was positive. This left her in a difficult situation - she wanted to complete her education and her religion advised her against abortion, but she really didn't want to complete the pregnancy. After talking through the options I gave her referral details for the midwives and the abortion clinic, so she could choose which option she wanted to refer herself to after discussing with her family.

Today she came back, even more upset. She had decided that she didn't want to continue with the pregnancy and had attended the abortion clinic. As part of their work up they performed an ultrasound scan which revealed a 7 month old foetus (thank god for the scan!!)! This effectively took the choice as to what to do with the pregnancy away from the girl as this is far too old to consider abortion. We talked for a long time, and it turned out that she hadn't actually had periods for all this time, and had had unprotected sexual intercourse while on holiday in Europe at about the correct time. Eventually she came to terms with the situation.

3 main points from this:

1) This apparent virgin pregnancy was sadly not what it seemed

2) Some poor European man has a child he will never know about

3) Always examine the abdomen! If I had examined her I would have felt the baby!

As the streets might have said "You're pregnant but my gosh you don't know it" - and evidently neither did I! [Apologies for linking to terrible piece of music]

Thursday, 19 March 2015

Heart block and the breakdown of marriage


Another little hiatus to blogging as I was on holiday! Coming back, I want to share an explanation of the different types of heart block using the breakdown of a marriage as a metaphor. I heard this explanation recently and want to share it with you mainly because I found it funny! 

Science stuff - heart block is a problem with the electrical conduction of the heart, which delays (or blocks) the normal signals progression through the heart muscle. Depending on the degree of this blockage you get different appearances on ECG, which are 'graded' into different types of heart block. Simplistically, the greater the level of heart block the more dangerous it is. Heart block is measured by the relation between the 'P' wave of the ECG and the 'QRS' complex of the ECG - see image below

P wave comes before QRS complex as shown here

The metaphor is a marriage and the washing up leading to the breakdown of this marriage.

Normal heart:

A good marriage with a slightly lazy husband. In this he sadly needs to be reminded to do the washing up every day. The P wave shows the wife having to remind him to do the washing up, and the QRS is him doing the washing up. At the early states of marriage he is good and does it every time promptly when asked. See normal ECG below:

Nice short regular spaces between P and QRS. Not much nagging needed!

[numbers from a calculation, not part of this text]
=====
Crystal structures (calculated, machine-learned potential, ±6 kJ/mol per atom)

Li3LaGa8
Space group Pmmm (No. 47), 12 atoms in the conventional cell
Cell: a = 3.182 Å, b = 4.338 Å, c = 16.004 Å
Li ×2 at 0.5000 0.0000 0.2666; neighbours 12 Ga at 2.95–2.98 Å, 2 Li at 3.18 Å
Li ×1 at 0.5000 0.5000 0.5000; neighbours 12 Ga at 2.96 Å, 2 Li at 3.18 Å
La ×1 at 0.5000 0.5000 0.0000; neighbours 4 La at 3.18–4.34 Å, 12 Ga at 3.20–3.41 Å
Ga ×2 at 0.0000 0.5000 0.1883; neighbours 3 Ga at 2.50–2.51 Å, 4 Li at 2.97 Å, 2 La at 3.41 Å
Ga ×2 at 0.0000 0.0000 0.4222; neighbours 3 Ga at 2.49 Å, 6 Li at 2.95 Å
Ga ×2 at 0.0000 0.5000 0.6556; neighbours 3 Ga at 2.50 Å, 6 Li at 2.96 Å
Ga ×2 at 0.0000 0.0000 0.8911; neighbours 2 Ga at 2.51 Å, 2 Li at 2.98 Å, 4 La at 3.20 Å
Volume 220.9 Å³ per formula unit, formation energy -363 kJ/mol

---

UCu4Al8
Space group I4/mmm (No. 139), 26 atoms in the conventional cell
Cell: a = 8.711 Å, c = 5.397 Å
U ×2 at 0.0000 0.0000 0.0000; neighbours 4 Cu at 3.06 Å, 16 Al at 3.35 Å
Al ×8 at 0.7500 0.7500 0.2500; neighbours 6 Al at 2.57–2.70 Å, 4 Cu at 2.71 Å, 2 U at 3.36 Å
Al ×8 at 0.2717 0.5000 0.0000; neighbours 6 Al at 2.57–2.81 Å, 4 Cu at 2.70–2.90 Å, 2 U at 3.35 Å
Cu ×8 at 0.8513 0.5000 0.5000; neighbours 5 Cu at 2.59–3.26 Å, 8 Al at 2.70–2.90 Å, 1 U at 3.06 Å
Volume 204.7 Å³ per formula unit, formation energy -75 kJ/mol
=====

First degree heart block:

Now comes the start of the marital breakdown. First degree heart block has a regularly prolonged period of time between the P and QRS waves. Here the hubby is getting a bit more lazy - every time he is nagged to do the washing up he delays it before doing it, perhaps leaving it overnight until the morning before doing it. This is due to poor conductivity of the electrical impulse in the heart slowing things down.

Look at those big gaps between the P and QRS. Leaving it to soak all night is not a valid excuse!

Second degree heart block - Mobitz type I (also known as Wenckebach): 

As things start getting worse in the marriage the husband now sometimes misses doing the washing up all together! In this situation the ECG shows a prolongation of the interval between the P wave and QRS complex each beat until it gets so long there is no QRS complex following the P wave at all. After this missed beat, the interval becomes short again and the process repeats. This is the husband becoming lazier and lazier, leaving the washing up longer and longer until he just cannot be bothered to do it. This obviously leads to an argument and then he has to buck up and he gets on with doing it properly again, but then becomes lazier and lazier until he misses another washing up. See ECG below

See the interval between P wave and QRS complex getting bigger until the whole QRS is missed, then repeating

Second degree heart block - Mobitz type II:

Here the husband just misses doing the washing up every so often because he is out of the house (with friends, with a mistress, we will never know). Here the interval between P wave and QRS complex is kept the same (perhaps due to guilt) but there is a regularly absent QRS complex. ECG is below

Intermittently the P wave is not followed by a QRS wave as it should be

Third degree heart block (complete heart block):

Here there is no association between the P wave and QRS complex at all - P waves are happening and QRS complexes are happening but they are not linked. The wife has become fed up with the husband and has left him - they are both doing their own washing up independent of one another in different houses.

Here you can see regular QRS but no relation to the P wave - some P waves fall before, after, or on other parts of the ECG.

That's the stages of heart block explained as though through marital breakdown. I thought it was quite funny and helpful to help remembering which is which. I hope you find them helpful too!